/*
Conformers of CO[C@H]1CC[C@H](C(=O)O)C1 (calculated, isolated molecules, atoms numbered as in the SMILES, hydrogens last, ±0.1 kcal/mol):

conformer	shape	ΔE (kcal/mol)
1	C1-O2-C3-C4 77°; C5-C6-C7-O8 -17°; C6-C7-O9-H20 177°	0.00
2	C1-O2-C3-C4 75°; C5-C6-C7-O8 125°; C6-C7-O9-H20 180°	0.61
3	C1-O2-C3-C4 170°; C5-C6-C7-O8 125°; C6-C7-O9-H20 180°	0.62
4	C1-O2-C3-C4 175°; C5-C6-C7-O8 -103°; C6-C7-O9-H20 -177°	0.70
5	C1-O2-C3-C4 174°; C5-C6-C7-O8 -21°; C6-C7-O9-H20 177°	1.07

* * *

## Bond strengths (computed, gas phase, 298.15 K, ±1.7 kJ/mol)

### CCCc1ccc(OC)cc1

bond,radicals formed,bond dissociation enthalpy (kJ/mol)
C-O,CCCc1ccc([O])cc1 + methyl radical ([CH3]),265
C-C,ethyl radical ([CH2]C) + [CH2]c1ccc(OC)cc1,319
C-H,CC[CH]c1ccc(OC)cc1 + hydrogen atom ([H]),367
C-C,methyl radical ([CH3]) + [CH2]Cc1ccc(OC)cc1,376
C-H,[CH2]Oc1ccc(CCC)cc1 + hydrogen atom ([H]),407
C-H,C[CH]Cc1ccc(OC)cc1 + hydrogen atom ([H]),414
C-H,[CH2]CCc1ccc(OC)cc1 + hydrogen atom ([H]),424
C-O,CCCc1cc[c]cc1 + methoxy radical (C[O]),425
C-C,[CH2]CC + COc1cc[c]cc1,432
C-H,CCCc1[c]cc(OC)cc1 + hydrogen atom ([H]),470
C-H,CCCc1c[c]c(OC)cc1 + hydrogen atom ([H]),470

### CCCc1ccco1

bond,radicals formed,bond dissociation enthalpy (kJ/mol)
C-C,ethyl radical ([CH2]C) + [CH2]c1ccco1,309
C-H,CC[CH]c1ccco1 + hydrogen atom ([H]),356
C-C,methyl radical ([CH3]) + [CH2]Cc1ccco1,378
C-H,C[CH]Cc1ccco1 + hydrogen atom ([H]),416
C-H,[CH2]CCc1ccco1 + hydrogen atom ([H]),424
C-C,[CH2]CC + [c]1ccco1,469
C-H,CCCc1cc[c]o1 + hydrogen atom ([H]),500
C-H,CCCc1c[c]co1 + hydrogen atom ([H]),501
C-H,CCCc1[c]cco1 + hydrogen atom ([H]),501

### CCF

bond,radicals formed,bond dissociation enthalpy (kJ/mol)
C-C,methyl radical ([CH3]) + [CH2]F,388
C-H,C[CH]F + hydrogen atom ([H]),415
C-H,[CH2]CF + hydrogen atom ([H]),431
C-F,ethyl radical ([CH2]C) + fluorine atom ([F]),473

### CCN(C)C

bond,radicals formed,bond dissociation enthalpy (kJ/mol)
C-N,CC[N]C + methyl radical ([CH3]),326
C-N,ethyl radical ([CH2]C) + C[N]C,329
C-C,methyl radical ([CH3]) + [CH2]N(C)C,340
C-H,C[CH]N(C)C + hydrogen atom ([H]),385
C-H,[CH2]N(C)CC + hydrogen atom ([H]),386
C-H,[CH2]CN(C)C + hydrogen atom ([H]),423

### CCNC(C)=O

bond,radicals formed,bond dissociation enthalpy (kJ/mol)
C-C,methyl radical ([CH3]) + [CH2]NC(C)=O,350
C-C,CCN[C]=O + methyl radical ([CH3]),369
C-H,C[CH]NC(C)=O + hydrogen atom ([H]),389
C-N,ethyl radical ([CH2]C) + CC([NH])=O,399
C-N,CC[NH] + acetyl radical (C[C]=O),402
C-H,[CH2]C(=O)NCC + hydrogen atom ([H]),412
C-H,[CH2]CNC(C)=O + hydrogen atom ([H]),427
N-H,CC[N]C(C)=O + hydrogen atom ([H]),450

### ethanol (CCO)

bond,radicals formed,bond dissociation enthalpy (kJ/mol)
C-C,methyl radical ([CH3]) + [CH2]O,364
C-O,ethyl radical ([CH2]C) + hydroxyl radical ([OH]),393
C-H,C[CH]O + hydrogen atom ([H]),396
C-H,[CH2]CO + hydrogen atom ([H]),426
O-H,CC[O] + hydrogen atom ([H]),439

* * *

Bond dissociation enthalpies (calculated, isolated molecules, 298.15 K, from a machine-learned potential, ±2 kJ/mol)

COCC(=O)N(C)CC(N)=O

bond,radicals formed,bond dissociation enthalpy (kJ/mol)
C-O,[CH3] (methyl radical) + CN(CC(N)=O)C(=O)C[O],353.3
C-O,C[O] (methoxy radical) + [CH2]C(=O)N(C)CC(N)=O,336.6
C-C,[CH2]OC + CN([C]=O)CC(N)=O,345.8
C-N,COC[C]=O + C[N]CC(N)=O,377.5
C-N,COCC(=O)[N]CC(N)=O + [CH3] (methyl radical),382.6
C-N,C[N]C(=O)COC + [CH2]C(N)=O,372.5
C-C,[CH2]N(C)C(=O)COC + N[C]=O,343.6
C-N,COCC(=O)N(C)C[C]=O + [NH2] (amino radical),422.8
C-H,[CH2]OCC(=O)N(C)CC(N)=O + [H] (hydrogen atom),405.1
*/

Write out the material further up again, unchanged.

Conformers of CO[C@H]1CC[C@H](C(=O)O)C1 (calculated, isolated molecules, atoms numbered as in the SMILES, hydrogens last, ±0.1 kcal/mol):

conformer	shape	ΔE (kcal/mol)
1	C1-O2-C3-C4 77°; C5-C6-C7-O8 -17°; C6-C7-O9-H20 177°	0.00
2	C1-O2-C3-C4 75°; C5-C6-C7-O8 125°; C6-C7-O9-H20 180°	0.61
3	C1-O2-C3-C4 170°; C5-C6-C7-O8 125°; C6-C7-O9-H20 180°	0.62
4	C1-O2-C3-C4 175°; C5-C6-C7-O8 -103°; C6-C7-O9-H20 -177°	0.70
5	C1-O2-C3-C4 174°; C5-C6-C7-O8 -21°; C6-C7-O9-H20 177°	1.07

* * *

## Bond strengths (computed, gas phase, 298.15 K, ±1.7 kJ/mol)

### CCCc1ccc(OC)cc1

bond,radicals formed,bond dissociation enthalpy (kJ/mol)
C-O,CCCc1ccc([O])cc1 + methyl radical ([CH3]),265
C-C,ethyl radical ([CH2]C) + [CH2]c1ccc(OC)cc1,319
C-H,CC[CH]c1ccc(OC)cc1 + hydrogen atom ([H]),367
C-C,methyl radical ([CH3]) + [CH2]Cc1ccc(OC)cc1,376
C-H,[CH2]Oc1ccc(CCC)cc1 + hydrogen atom ([H]),407
C-H,C[CH]Cc1ccc(OC)cc1 + hydrogen atom ([H]),414
C-H,[CH2]CCc1ccc(OC)cc1 + hydrogen atom ([H]),424
C-O,CCCc1cc[c]cc1 + methoxy radical (C[O]),425
C-C,[CH2]CC + COc1cc[c]cc1,432
C-H,CCCc1[c]cc(OC)cc1 + hydrogen atom ([H]),470
C-H,CCCc1c[c]c(OC)cc1 + hydrogen atom ([H]),470

### CCCc1ccco1

bond,radicals formed,bond dissociation enthalpy (kJ/mol)
C-C,ethyl radical ([CH2]C) + [CH2]c1ccco1,309
C-H,CC[CH]c1ccco1 + hydrogen atom ([H]),356
C-C,methyl radical ([CH3]) + [CH2]Cc1ccco1,378
C-H,C[CH]Cc1ccco1 + hydrogen atom ([H]),416
C-H,[CH2]CCc1ccco1 + hydrogen atom ([H]),424
C-C,[CH2]CC + [c]1ccco1,469
C-H,CCCc1cc[c]o1 + hydrogen atom ([H]),500
C-H,CCCc1c[c]co1 + hydrogen atom ([H]),501
C-H,CCCc1[c]cco1 + hydrogen atom ([H]),501

### CCF

bond,radicals formed,bond dissociation enthalpy (kJ/mol)
C-C,methyl radical ([CH3]) + [CH2]F,388
C-H,C[CH]F + hydrogen atom ([H]),415
C-H,[CH2]CF + hydrogen atom ([H]),431
C-F,ethyl radical ([CH2]C) + fluorine atom ([F]),473

### CCN(C)C

bond,radicals formed,bond dissociation enthalpy (kJ/mol)
C-N,CC[N]C + methyl radical ([CH3]),326
C-N,ethyl radical ([CH2]C) + C[N]C,329
C-C,methyl radical ([CH3]) + [CH2]N(C)C,340
C-H,C[CH]N(C)C + hydrogen atom ([H]),385
C-H,[CH2]N(C)CC + hydrogen atom ([H]),386
C-H,[CH2]CN(C)C + hydrogen atom ([H]),423

### CCNC(C)=O

bond,radicals formed,bond dissociation enthalpy (kJ/mol)
C-C,methyl radical ([CH3]) + [CH2]NC(C)=O,350
C-C,CCN[C]=O + methyl radical ([CH3]),369
C-H,C[CH]NC(C)=O + hydrogen atom ([H]),389
C-N,ethyl radical ([CH2]C) + CC([NH])=O,399
C-N,CC[NH] + acetyl radical (C[C]=O),402
C-H,[CH2]C(=O)NCC + hydrogen atom ([H]),412
C-H,[CH2]CNC(C)=O + hydrogen atom ([H]),427
N-H,CC[N]C(C)=O + hydrogen atom ([H]),450

### ethanol (CCO)

bond,radicals formed,bond dissociation enthalpy (kJ/mol)
C-C,methyl radical ([CH3]) + [CH2]O,364
C-O,ethyl radical ([CH2]C) + hydroxyl radical ([OH]),393
C-H,C[CH]O + hydrogen atom ([H]),396
C-H,[CH2]CO + hydrogen atom ([H]),426
O-H,CC[O] + hydrogen atom ([H]),439

* * *

Bond dissociation enthalpies (calculated, isolated molecules, 298.15 K, from a machine-learned potential, ±2 kJ/mol)

COCC(=O)N(C)CC(N)=O

bond,radicals formed,bond dissociation enthalpy (kJ/mol)
C-O,[CH3] (methyl radical) + CN(CC(N)=O)C(=O)C[O],353.3
C-O,C[O] (methoxy radical) + [CH2]C(=O)N(C)CC(N)=O,336.6
C-C,[CH2]OC + CN([C]=O)CC(N)=O,345.8
C-N,COC[C]=O + C[N]CC(N)=O,377.5
C-N,COCC(=O)[N]CC(N)=O + [CH3] (methyl radical),382.6
C-N,C[N]C(=O)COC + [CH2]C(N)=O,372.5
C-C,[CH2]N(C)C(=O)COC + N[C]=O,343.6
C-N,COCC(=O)N(C)C[C]=O + [NH2] (amino radical),422.8
C-H,[CH2]OCC(=O)N(C)CC(N)=O + [H] (hydrogen atom),405.1

The guidelines given below are designed to promote student safety at the bus stop:
2. Students who must cross the road to board a bus should never do so until the bus has come to a complete stop, the proper warning signs are displayed, and the driver motions for students to cross.
3. Students MUST look for traffic in all directions before approaching the bus.
4. Students should cross the road in front of the bus, never cross the road behind the bus.
5. Students should always stand a safe distance from the road. TWELVE FEET OR MORE.
6. Before exiting the bus, students should stop at the bottom step and look to the right for traffic that is attempting to pass on the door side.
7. Students who must cross the road after exiting from the bus MUST cross at least twelve (12) feet in front of the bus and ONLY after the driver has motioned them to proceed to the edge of the center line. The student(s) will then receive another signal from the driver, prompting them to look in both directions for traffic and quickly cross the roadway. Students should not stop moving until they are at least 12 feet off the road. Do not stop to check mailboxes.
8. Students should never run to or from the bus.
9. Students should be at their assigned bus stop FIVE MINUTES prior to the scheduled arrival of the bus.
Parents should:
Make sure your child is at the bus stop five minutes early. Never be late. Haste increases the chance of accident. Review bus safety rules with your child and stress the necessity of observing them. The bus driver is an employee of the school system and merits the respect and courtesy due all school personnel. Teach your child to obey the bus driver. Actively cooperate with school officials and school bus drivers regarding appropriate conduct of your child at the bus stop and on the bus. Student behavior on school buses is considered an extension of classroom behavior. Students whose conduct affects their safety or the safety of others on board will be subject to disciplinary action. Parents play an important role in educating children on the rules of school bus safety. Remind your child to walk on the shoulder of the road on the way to and from the bus stop, where possible, and not on the traveled portion of the road. Remind your child to wait in a safe place, at least twelve feet off the road, until the bus comes to a stop. Students should not move toward the bus until the bus and all traffic have stopped and the driver signals them to do so. Students should stop and look before crossing the road when preparing to board or depart the bus. It is very important to look - do not expect approaching traffic to stop. Periodically remind your child of the importance of mannerly and orderly behavior at the bus stop. Periodically check on students at the bus stop. Accompany very young children to the bus stop and meet them on their return from school when possible.
Motorists should:
Watch for children at bus stops and as they get on or off the bus. DO NOT attempt to pass a School Bus that is displaying red flashing lights and an extended stop arm. Use special caution during school hours and around school speed zones. Always watch for the unexpected.